Internet Architecture CPS 214 (Nick Feamster) January 14, 2008

Internet Architecture
CPS 214
(Nick Feamster)
January 14, 2008
Today’s Reading
• Design Philosophy of the DARPA Internet
Protocols. Dave Clark, 1988.
• Conceptual Lessons
– Design principles/priorities were designed for a
certain type of network. As the Internet evolves, we
feel the sting of some of these choices.
Examples: Commercialization
– Engineering/Realization is key to testing an idea.
• Technical Lessons
– Packet switching
– Fate Sharing/Soft state
Fundamental Goal
• “technique for multiplexed utilization of existing
interconnected networks”
• Multiplexing (sharing)
– Shared use of a single communications channel
• Existing networks (interconnection)
Fundamental Goal: Sharing
Packet Switching
• No connection setup
• Forwarding based on destination address in packet
• Efficient sharing of resources
Tradeoff: Resource management potentially
more difficult.
Type of Packet Switching: Datagrams
• Information for forwarding traffic is contained in
destination address of packet
• No state established ahead of time (helps fate sharing)
• Basic building block
• Minimal assumption about network service
• Circuit Switching: Signaling protocol sets up
entire path out-of-band. (cf. the phone network)
• Virtual Circuits: Hybrid approach. Packets
carry “tags” to indicate path, forwarding over IP
• Source routing: Complete route is contained in
each data packet
An Age-Old Debate
Circuit Switching
• Resource control, accounting, ability to “pin”
paths, etc.
Packet Switching
• Sharing of resources, soft state (good resilience
properties), etc.
It is held that packet switching was one of the Internet’s
greatest design choices.
Of course, there are constant attempts to shoehorn the best
aspects of circuits into packet switching.
Examples: Capabilities, MPLS, ATM, IntServ QoS, etc.
Stopping Unwanted Traffic is Hard
February 2000
March 2006
Research: Stopping Unwanted Traffic
• Datagram networks: easy for anyone to send
traffic to anyone else…even if they don’t want it!
Possible Defenses
• Monitoring + Filtering: Detect DoS attack and
install filters to drop traffic.
• Capabilities: Only accept traffic that carries a
The Design Goals of Internet, v1
• Interconnection/Multiplexing (packet switching)
• Resilience/Survivability (fate sharing)
• Heterogeneity
– Different types of services
– Different types of networks
What follows is simulation data that someone left in the article.
## Crystal structures (calculated, ±0.05 eV/atom)

Mn6BiPO12
Space group I-4m2 (No. 119), 40 atoms in the conventional cell
Cell: a = 6.768 Å, c = 9.799 Å
Mn ×8 at 0.2533 0.2533 0.5000; neighbours 6 O at 1.93–2.35 Å
Mn ×4 at 0.5000 0.5000 0.7460; neighbours 6 O at 2.10–2.28 Å
Bi ×2 at 0.5000 0.0000 0.2500; neighbours 8 O at 2.40–2.45 Å
P ×2 at 0.0000 0.5000 0.2500; neighbours 4 O at 1.53 Å
O ×8 at 0.2769 0.5000 0.5975; neighbours 3 Mn at 1.93–2.10 Å, 1 Bi at 2.40 Å
O ×8 at 0.2181 0.0000 0.4066; neighbours 3 Mn at 1.96–2.16 Å, 1 Bi at 2.45 Å
O ×8 at 0.8140 0.5000 0.3385; neighbours 1 P at 1.53 Å, 3 Mn at 2.28–2.35 Å
Volume 224.4 Å³ per formula unit, formation energy -2.072 eV/atom

KBaP3O10
Space group P1 (No. 1), 60 atoms in the conventional cell
Cell: a = 7.289 Å, b = 7.345 Å, c = 18.303 Å, α = 90.00 °, β = 89.99 °, γ = 77.94 °
K ×1 at 0.3552 0.4143 0.7535; neighbours 10 O at 2.74–3.52 Å
K ×1 at 0.8550 0.9143 0.7461; neighbours 10 O at 2.74–3.52 Å
K ×1 at 0.6451 0.5860 0.2461; neighbours 10 O at 2.74–3.52 Å
K ×1 at 0.1448 0.0859 0.2535; neighbours 10 O at 2.74–3.52 Å
Ba ×1 at 0.1795 0.7610 0.9343; neighbours 8 O at 2.58–3.17 Å
Ba ×1 at 0.6800 0.2608 0.5652; neighbours 8 O at 2.58–3.17 Å
Ba ×1 at 0.8200 0.2396 0.0652; neighbours 8 O at 2.58–3.17 Å
Ba ×1 at 0.3204 0.7393 0.4343; neighbours 8 O at 2.58–3.17 Å
P ×1 at 0.2214 0.1148 0.6105; neighbours 4 O at 1.47–1.63 Å
P ×1 at 0.7211 0.6148 0.8891; neighbours 4 O at 1.47–1.63 Å
P ×1 at 0.7789 0.8855 0.3891; neighbours 4 O at 1.47–1.63 Å
P ×1 at 0.2786 0.3854 0.1105; neighbours 4 O at 1.47–1.63 Å
P ×1 at 0.3465 0.9093 0.7426; neighbours 4 O at 1.47–1.63 Å
P ×1 at 0.8468 0.4092 0.7569; neighbours 4 O at 1.47–1.63 Å
P ×1 at 0.6532 0.0912 0.2569; neighbours 4 O at 1.47–1.63 Å
P ×1 at 0.1536 0.5909 0.2427; neighbours 4 O at 1.47–1.63 Å
P ×1 at 0.0338 0.3014 0.8937; neighbours 4 O at 1.48–1.62 Å
P ×1 at 0.5338 0.8012 0.6059; neighbours 4 O at 1.48–1.62 Å
P ×1 at 0.9664 0.6992 0.1060; neighbours 4 O at 1.48–1.62 Å
P ×1 at 0.4662 0.1990 0.3937; neighbours 4 O at 1.48–1.62 Å
O ×1 at 0.1889 0.0277 0.6890; neighbours 2 P at 1.61 Å, 2 K at 2.92–3.52 Å
O ×1 at 0.6890 0.5276 0.8105; neighbours 2 P at 1.61 Å, 2 K at 2.92–3.51 Å
O ×1 at 0.8110 0.9727 0.3105; neighbours 2 P at 1.61 Å, 2 K at 2.92–3.51 Å
O ×1 at 0.3113 0.4725 0.1890; neighbours 2 P at 1.61 Å, 2 K at 2.92–3.52 Å
O ×1 at 0.3482 0.9326 0.5708; neighbours 2 P at 1.62 Å, 1 Ba at 2.90 Å
O ×1 at 0.8481 0.4327 0.9287; neighbours 2 P at 1.62 Å, 1 Ba at 2.90 Å
O ×1 at 0.6520 0.0676 0.4287; neighbours 2 P at 1.62 Å, 1 Ba at 2.90 Å
O ×1 at 0.1520 0.5677 0.0709; neighbours 2 P at 1.62 Å, 1 Ba at 2.90 Å
O ×1 at 0.4575 0.7562 0.6847; neighbours 2 P at 1.60–1.63 Å, 2 K at 3.04–3.52 Å
O ×1 at 0.9577 0.2561 0.8149; neighbours 2 P at 1.60–1.63 Å, 2 K at 3.04–3.52 Å
O ×1 at 0.5424 0.2442 0.3149; neighbours 2 P at 1.60–1.63 Å, 2 K at 3.04–3.52 Å
O ×1 at 0.0426 0.7441 0.1848; neighbours 2 P at 1.60–1.63 Å, 2 K at 3.04–3.52 Å
O ×1 at 0.0402 0.1542 0.5725; neighbours 1 P at 1.47 Å, 1 Ba at 2.58 Å
O ×1 at 0.5396 0.6536 0.9270; neighbours 1 P at 1.47 Å, 1 Ba at 2.58 Å
O ×1 at 0.9603 0.8465 0.4269; neighbours 1 P at 1.47 Å, 1 Ba at 2.58 Å
O ×1 at 0.4598 0.3458 0.0725; neighbours 1 P at 1.47 Å, 1 Ba at 2.58 Å
O ×1 at 0.3382 0.2561 0.6188; neighbours 1 P at 1.48 Å, 1 Ba at 2.68 Å, 1 K at 2.74 Å
O ×1 at 0.8375 0.7564 0.8810; neighbours 1 P at 1.48 Å, 1 Ba at 2.68 Å, 1 K at 2.74 Å
O ×1 at 0.6624 0.7440 0.3809; neighbours 1 P at 1.48 Å, 1 Ba at 2.68 Å, 1 K at 2.74 Å
Distributed management
Cost effectiveness
“This set of goals might seem to be nothing
than a checklist of all the desirable
Ease of attachment more
network features. It is important to understand
that these goals are in order of importance, and
an entirely different network architecture
would result if the order were changed.”
These goals were prioritized for a military network.
Should priorities change as the network evolves?
Fundamental Goal: Interconnection
• Need to interconnect many existing networks
• Hide underlying technology from applications
• Decisions:
– Network provides minimal functionality
– “Narrow waist”
email WWW phone...
ethernet PPP…
CSMA async sonet...
copper fiber radio...
Tradeoff: No assumptions, no guarantees.
The “Curse of the Narrow Waist”
• IP over anything, anything over IP
– Has allowed for much innovation both above and
below the IP layer of the stack
– An IP stack gets a device on the Internet
• Drawback: very difficult to make changes to IP
– But…people are trying
– NSF GENI project:
Interconnection: “Gateways”
• Interconnect heterogeneous networks
• No state about ongoing connections
– Stateless packet switches
• Generally, router == gateway
• But, we can think of your home router/NAT as also
performing the function of a gateway
Network Address Translation
• For outbound traffic, the gateway:
– Creates a table entry for computer's local IP address
and port number
– Replaces the sending computer's non-routable IP
address with the gateway IP address.
– replaces the sending computer's source port
• For inbound traffic, the gateway:
– checks the destination port on the packet
– rewrites the destination address and destination port
those in the table and forwards traffic to local machine
NAT Traversal
• Problem: Machines behind NAT not globally
addressable or routable. Can’t initiate inbound
• One solution: Simple Traversal of UDP Through NATs
– STUN client contacts STUN server
– STUN server tells client which IP/Port the NAT mapped it to
– STUN client uses that IP/Port for call establishment/incoming
Network 1
Relay node
More next time.
Network 2
Goal #2: Survivability
• Network should continue to work, even if some
devices fail, are compromised, etc.
• Failures on the Abilene (Internet 2) backbone
network over the course of 6 months
Thanks to Yiyi Huang
How well does the current Internet
support survivability?
Goal #2: Survivability
Two Options
• Replication
– Keep state at multiple places in the network, recover
when nodes crash
• Fate-sharing
– Acceptable to lose state information for some entity if
the entity itself is lost
Reasons for Fate Sharing
• Can support arbitrarily complex failure scenarios
• Engineering is easier
Some reversals of this trend:
NAT, Routing Control Platform
Goal #3: Heterogeneous Services
• TCP/IP designed as a monolithic transport
– TCP for flow control, reliable delivery
– IP for forwarding
• Became clear that not every type of application
would need reliable, in-order delivery
– Example: Voice and video over networks
– Example: DNS
– Why don’t these applications require reliable, in-order
– Narrow waist: allowed proliferation of transport protocols
Topic: Voice and Video over Networks
• Deadlines: Timeliness more important than
100% reliability.
• Propagation of errors: Some losses more
devastating than others
Loss in “Anchor” Frame (I-Frame)
Propagates to “Dependent” Frames
(P and B-Frames)
Goal #3b: Heterogeneous Networks
• Build minimal functionality into the network
– No need to re-engineer for each type of network
• “Best effort” service model.
Lost packets
Out-of-order packets
No quality guarantees
No information about failures, performance, etc.
Tradeoff: Network management more difficult
Research: Network Anomaly Detection
• Operators want to detect when a traffic flow from ingress
to egress generates a “spike”.
• Problem: Today’s protocols don’t readily expose this
• Management/debuggability not initially a high priority!
Goal #4: Distributed Management
Many examples:
• Addressing (ARIN, RIPE, APNIC, etc.)
– Though this was recently threatened.
• Naming (DNS)
• Routing (BGP)
No single entity in charge.
Allows for organic growth, scalable management.
Tradeoff: No one party has visibility/control.
No Owner, No Responsible Party
“Some of the most significant problems with the Internet
today relate to lack of sufficient tools for distributed
management, especially in the area of routing.”
• Hard to figure out who/what’s causing a problem
• Worse yet, local actions have global effects…
Local Actions, Global Consequences
“…a glitch at a small ISP… triggered a major outage in
Internet access across the country. The problem started
when MAI Network Services...passed bad router
information from one of its customers onto Sprint.”
--, April 25, 1997
Florida Internet
Goal #5: Cost Effectiveness
• Packet headers introduce high overhead
• End-to-end retransmission of lost packets
– Potentially wasteful of bandwidth by placing burden
on the edges of the network
Arguably a good tradeoff. Current trends are to exploit
redundancy even more.
Goal #6: Ease of Attachment
• IP is “plug and play” Anything with a working IP stack
can connect to the Internet (hourglass model)
• A huge success!
– Lesson: Lower the barrier to innovation/entry and people will get
creative (e.g., Cerf and Kahn probably did not think about IP
stacks on phones, sensors, etc.)
• But….
Tradeoff: Burden on end systems/programmers.
Goal #7: Accountability
• Note: Accountability mentioned in early papers
on TCP/IP, but not prioritized
• Datagram networks make accounting tricky.
– The phone network has had an easier time figuring
out billing
– Payments/billing on the Internet is much less precise
Tradeoff: Broken payment models and incentives.
What’s Missing?
Accountability (the other kind)
Support for disconnected/intermittent operation
Today’s Reading
• Design Philosophy of the DARPA Internet
Protocols. Dave Clark, 1988.
• Conceptual Lessons
– Design principles/priorities were designed for a
certain type of network. As the Internet evolves, we
feel the sting of some of these choices.
Examples: Commercialization,
– Engineering/Realization is key to testing an idea.
• Technical Lessons
– Packet switching
– Fate Sharing/Soft state
Design Goal Shakeup
• Cost of bandwidth is dropping. IP networks are
becoming a commodity.
• Management == Human intervention
– Costly!!
– Human error a leading cause of downtime
• More bandwidth: are 40-byte headers still “big”?
Today’s Reading
• Design Philosophy of the DARPA Internet
Protocols. Dave Clark, 1988.
• Conceptual Lessons
– Design principles/priorities were designed for a
certain type of network. As the Internet evolves, we
feel the sting of some of these choices.
Examples: Commercialization,
– Engineering/Realization is key to testing an idea.
• Technical Lessons
– Packet switching
– Fate Sharing/Soft state
Clark’s Paper and This Course
• Flexible architectures (Good Thing) leave a lot of
"wiggle room".
• To determine whether something's going to
work, it needs to be implemented/engineered.